Slappy Doo Hoo wrote:First off, why would you ever invest the kind of money to swap a Taurus to a 5-speed? Why not put that money towards a true performance car?
for one thing, it costs a lot less to switch my taurus to manual than it would to buy a new OR even a used mustang. I was looking at a few used mustangs that peaked my interest, one which happened to be a 98 3.8L, that produced only 150hp, and had 70,000 miles on it (which is a little less than wut the taurus had on the old engine before the swap, now the odometer reads 79,000) and was priced at $5000... im pretty sure a tranny swap would cost AT LEAST 1/8 of that price. My approximation of all the mods i mentioned earlier, including the tranny swap, would be between $1500-2000, at the most $2300, much cheaper than buying, as you say, a "true performance car." Also, the taurus was given to me by my parents, so all i have been paying for is secondary-driver insurance (which is extremely over-priced) and find it easier to upgrade a car i got for free than to buy a "true performance car" and have to spend the same amount of money on upgrades, plus the added money i'd be paying for the car note every month, along with the additional insurance costs of being listed as a primary driver. If you would choose the "true performance car" over wut i have, i'd say you are greatly lacking intelligence, to put it politely.
What follows is numbers from a calculation that someone left in the page.
~~~
**Reaction thermochemistry, computed (isolated molecules, 298.15 K, machine-learned potential, ±1 kcal/mol)**

| reaction | ΔH (kcal/mol) | ΔG (kcal/mol) |
| --- | --- | --- |
| CC(=O)Nc1cc2ccc([N+](=O)[O-])c(C(=O)O)c2[nH]1 + O ⇌ CC(=O)Nc1cc2cccc(C(=O)O)c2[nH]1 + O[N+](=O)[O-] | 23.2 | 21.6 |
| CC(=O)Nc1cc2ccc([N+](=O)[O-])c(C(C)(C)C)c2[nH]1 + O ⇌ CC(=O)Nc1cc2cccc(C(C)(C)C)c2[nH]1 + O[N+](=O)[O-] | 23.0 | 21.4 |
| CC(=O)Nc1[nH]c2c(C(F)(F)F)cccc2c1Cl + Cl ⇌ CC(=O)Nc1cc2cccc(C(F)(F)F)c2[nH]1 + ClCl | 28.9 | 28.6 |
~~~
(end of the data)
Slappy Doo Hoo wrote:Maybe it's the feel, but I'm wondering why you think a Taurus with a Mustang V6 is quicker than a Mustang with the V6? It's a bigger car with front wheel drive.
My taurus is less than 9 inches longer than the '99-'04. It's at least 200 lbs. lighter than a '99-'04 V6 and is at least 300 lbs. lighter than '99-'04 GT. If you wanna know the exact dimension comparisons, they are as follows:
'99-'04 Mustang V6
Length: 183.2 inches
Width: 73.1 inches
Height: 53.2 inches
'95 Taurus
Length: 192.0 inches
Width: 71.2 inches
[a table of results, not part of this piece]
'''
Geometry and vibrations, calculated (isolated molecules, Å, at the energy minimum)

CNC[C@@H](C)[C@@H]1CO[C@H]2SCN[C@H](NN)[C@@H]2C[C@@H](OC)C1, C14H30N4O2S

51
C14H30N4O2S
C -2.199 1.057 4.775
N -0.978 1.135 3.989
C -1.186 1.849 2.740
C 0.079 1.909 1.884
C 1.133 2.791 2.557
C 0.639 0.516 1.557
C 1.882 0.650 0.663
O 2.226 -0.560 -0.003
C 2.047 -0.547 -1.405
S 3.273 -1.649 -2.164
C 2.189 -3.008 -2.627
N 1.186 -2.588 -3.599
C 0.522 -1.308 -3.296
N 0.996 -0.216 -4.135
N 0.875 -0.498 -5.529
C 0.618 -0.914 -1.819
C -0.370 0.211 -1.470
C -1.198 -0.058 -0.223
O -2.097 -1.105 -0.588
C -3.202 -1.239 0.276
C -0.407 -0.462 1.018
H -2.925 0.440 4.246
H -1.991 0.583 5.732
H -2.663 2.035 4.961
H -0.267 1.609 4.531
H -1.980 1.330 2.200
H -1.545 2.878 2.905
H -0.209 2.395 0.944
H 1.959 3.019 1.886
H 0.697 3.738 2.876
H 1.555 2.296 3.434
H 0.971 0.078 2.502
H 2.740 0.921 1.279
H 1.746 1.450 -0.070
H 2.288 0.453 -1.781
H 1.759 -3.429 -1.714
H 2.841 -3.757 -3.072
H 0.490 -3.319 -3.677
H -0.536 -1.437 -3.533
H 1.989 -0.098 -3.976
H 1.040 -1.492 -5.676
H -0.079 -0.293 -5.795
H 0.339 -1.803 -1.249
H 0.151 1.163 -1.368
H -1.069 0.344 -2.295
H -1.792 0.841 -0.012
H -2.917 -1.615 1.261
H -3.720 -0.282 0.401
H -3.881 -1.951 -0.184
H -1.108 -0.654 1.831
H 0.088 -1.410 0.811

Vibrational wavenumbers, cm⁻¹: 29, 42, 51, 57, 74, 87, 94, 104, 107, 152, 165, 179, 192, 207, 219, 238, 249, 255, 275, 279, 303, 317, 338, 346, 360, 371, 382, 394, 398, 420, 448, 458, 483, 505, 572, 587, 612, 652, 703, 723, 779, 790, 795, 809, 838, 870, 879, 905, 926, 948, 951, 957, 969, 976, 993, 1000, 1014, 1027, 1054, 1056, 1084, 1094, 1114, 1118, 1129, 1134, 1138, 1150, 1161, 1173, 1175, 1183, 1186, 1201, 1210, 1222, 1235, 1239, 1254, 1269, 1284, 1294, 1302, 1307, 1310, 1327, 1343, 1350, 1355, 1364, 1379, 1386, 1387, 1392, 1398, 1402, 1416, 1418, 1422, 1428, 1461, 1469, 1478, 1484, 1488, 1497, 1501, 1505, 1506, 1507, 1516, 1519, 1523, 1524, 1531, 1538, 1665, 2932, 2969, 2972, 2994, 3001, 3009, 3011, 3018, 3028, 3040, 3050, 3054, 3058, 3060, 3065, 3068, 3070, 3078, 3096, 3098, 3104, 3106, 3116, 3122, 3130, 3422, 3514, 3525, 3526, 3557
Zero-point energy: 12.473 eV
Entropy at 298.15 K (vibrations below 60 cm^-1 counted as 60): 655.0 J/(mol K)
Rotational constants (GHz): 0.493, 0.157, 0.138

CNC[C@@H](C)[C@@H]1CO[C@H]2SCN[C@H](NN)[C@@H]2C[C@H](OC)C1, C14H30N4O2S

51
C14H30N4O2S
C 3.551 1.491 -2.544
N 3.898 2.220 -1.333
C 4.020 1.387 -0.137
C 2.830 1.537 0.822
C 2.814 2.967 1.362
C 1.495 1.131 0.169
C 0.311 1.441 1.071
O -0.886 1.288 0.314
C -1.909 0.512 0.876
S -3.405 1.549 0.903
C -4.530 0.218 1.454
N -4.542 -0.953 0.613
C -3.254 -1.626 0.514
N -2.947 -2.177 1.823
N -3.809 -3.238 2.223
C -2.097 -0.735 0.026
C -0.780 -1.512 -0.069
C 0.307 -0.902 -0.981
O 0.828 -1.911 -1.850
C -0.055 -2.232 -2.897
C 1.522 -0.347 -0.235
H 2.517 1.153 -2.501
H 4.181 0.609 -2.716
H 3.645 2.155 -3.401
H 4.764 2.714 -1.487
H 4.912 1.694 0.413
H 4.171 0.337 -0.407
H 3.018 0.853 1.659
H 2.155 3.082 2.219
H 2.501 3.664 0.585
H 3.815 3.256 1.683
H 1.368 1.749 -0.727
H 0.346 2.465 1.439
H 0.304 0.766 1.934
H -1.668 0.233 1.905
H -5.523 0.659 1.483
H -4.246 -0.079 2.461
H -4.872 -0.716 -0.313
H -3.389 -2.429 -0.229
H -2.009 -2.548 1.832
H -4.673 -2.809 2.526
H -4.054 -3.804 1.412
H -2.370 -0.390 -0.977
H -0.998 -2.513 -0.449
H -0.357 -1.654 0.930
H -0.136 -0.115 -1.602
H -0.994 -2.660 -2.534
H -0.290 -1.345 -3.495
H 0.442 -2.967 -3.524
H 1.708 -0.956 0.655
H 2.366 -0.515 -0.901
'''
Height: 54.1 inches
As you can see, the dimensions are rather similar, and the fact that, in two out of three respects, the taurus is a slightly "bigger car" than the stang is hardly a valid argument, and shouldn't be used when comparing the two cars. The only valid argument you may have in favor of the mustang is rear-wheel drive. Even with rear-wheel drive, the V6 mustang (automatic, haven't found anyone yet to race wit a manual, but i'm pretty confident the outcome would be the same) is significantly disadvantaged by the added weight of the vehicle, and hasn't helped the people i've raced and beaten. Also, the V6 mustangs i have driven (all '98 or earlier) do not offer as smooth of a ride as my taurus on new orleans roads... now i dunno if you folks have been around these parts, but i can tell ya these are pretty bad roads, and the taurus handles them much better than the stangs. Sorry to prove you wrong, but when you get your facts straight and come up with a valid argument, please let me know so we can discuss it.